Very Private

Men, women and the mid-life crisis
by jacqui Brandwynne
CEO Brandwynne corp
Special to Prime
"We've been on a tight budget. Then, out of the blue, he drives up in a racy red two-seater he actually purchased without even consulting me. What's gotten into him!"
"Is my husband going through some kind of menopause? He is always tired or listless and not at all interested in sex. I thought it was just a phase but nothing is changing"
Couples may experience a whole range of dynamics affecting their midlife years. Midlife changes are well known to affect women as they go through menopause but the medical literature now recognizes that many middle-aged men may experience similar symptoms. Signs of listlessness, depression, fatigue, restlessness, loss of bone density, muscle weakness or sexual problems in men suggest the cause is a drop in male hormone levels. A number of studies are pointing to low testosterone as the root of these changes. And, just as in women, hormonal changes may also affect the emotional nature of your partner and result in subtle or more dramatic behavioral reversals.
His hormone crisis
It is a fact that male testosterone decreases between the ages of 25 to 65 by about 50%. While the male hormones do not level off as dramatically as female hormones, the drop in testosterone may be sufficient to cause havoc; not only affecting the male partner negatively, but also threatening the equilibrium of the relationship.
When this happens, couples often tend to ignore the signals, hoping it's just a passing phase and thus ignore that more serious trouble may lie ahead.
What should a woman do?
Pay attention to the signals and become proactive. Watch out for changes in attitude or behavior.
Is he working late all the time which he rarely did?
When you're together, are you connected or do you feel miles apart?
Is he suddenly changing his looks, hairdo or style of dressing?
Is his behavior erratic?
Has your truthful husband suddenly developed a wondering eye when other females come into focus?
Has he lost interest in things he used to like and do? Is he just picking on his food or, reverse, has he suddenly gained weight?
Do you suspect he's having an affair or thinking about it?
Effects of one substituent (calculated, gas phase, 298.15 K, ±2 kJ/mol)

Deprotonation enthalpy

| substituent | molecule | product | deprotonation enthalpy (kJ/mol) |
| --- | --- | --- | --- |
| isopropyl | CC(=O)OCNC(=O)NCC(C)C | CC(=O)OC[N-]C(=O)NCC(C)C | 1480 |
| hydroxy | CC(=O)OCNC(=O)NCO | CC(=O)OC[N-]C(=O)NCO | 1460 |
| acetyl | CC(=O)CNC(=O)NCOC(C)=O | CC(=O)CNC(=O)[N-]COC(C)=O | 1452 |
| carbamoyl | CC(=O)OCNC(=O)NCC(N)=O | CC(=O)OC[N-]C(=O)NCC(N)=O | 1442 |
| methyl | CCNC(=O)NCOC(C)=O | CCNC(=O)[N-]COC(C)=O | 1482 |
| tert-butyl | CC(=O)OCNC(=O)NCC(C)(C)C | CC(=O)OC[N-]C(=O)NCC(C)(C)C | 1476 |
| aminomethyl | CC(=O)OCNC(=O)NCCN | CC(=O)OC[N-]C(=O)NCCN | 1468 |
| vinyl | C=CCNC(=O)NCOC(C)=O | C=CCNC(=O)[N-]COC(C)=O | 1474 |
| acetoxy | CC(=O)OCNC(=O)NCOC(C)=O | CC(=O)OC[N-]C(=O)NCOC(C)=O | 1462 |
| trifluoromethyl | CC(=O)OCNC(=O)NCC(F)(F)F | CC(=O)OC[N-]C(=O)NCC(F)(F)F | 1449 |
| formyl | CC(=O)OCNC(=O)NCC=O | CC(=O)OC[N-]C(=O)NCC=O | 1459 |
| methylthio | CSCNC(=O)NCOC(C)=O | CSCNC(=O)[N-]COC(C)=O | 1459 |
| chloro | CC(=O)OCNC(=O)NCCl | CC(=O)OC[N-]C(=O)NCCl | 1445 |
| cyclopropyl | CC(=O)OCNC(=O)NCC1CC1 | CC(=O)OC[N-]C(=O)NCC1CC1 | 1482 |
| methoxy | COCNC(=O)NCOC(C)=O | COCNC(=O)[N-]COC(C)=O | 1466 |
| cyano | CC(=O)OCNC(=O)NCC#N | CC(=O)OC[N-]C(=O)NCC#N | 1440 |
| dimethylamino | CC(=O)OCNC(=O)NCN(C)C | CC(=O)OC[N-]C(=O)NCN(C)C | 1469 |
| hydroxymethyl | CC(=O)OCNC(=O)NCCO | CC(=O)OC[N-]C(=O)NCCO | 1452 |
| methylsulfonyl | CC(=O)OCNC(=O)NCS(C)(=O)=O | CC(=O)OC[N-]C(=O)NCS(C)(=O)=O | 1421 |
| mercapto | CC(=O)OCNC(=O)NCS | CC(=O)OC[N-]C(=O)NCS | 1458 |
| fluoro | CC(=O)OCNC(=O)NCF | CC(=O)OC[N-]C(=O)NCF | 1456 |
| nitro | CC(=O)OCNC(=O)NC[N+](=O)[O-] | CC(=O)OC[N-]C(=O)NC[N+](=O)[O-] | 1438 |
| acetamido | CC(=O)NCNC(=O)NCOC(C)=O | CC(=O)NCNC(=O)[N-]COC(C)=O | 1453 |
| benzyl | CC(=O)OCNC(=O)NCCc1ccccc1 | CC(=O)OC[N-]C(=O)NCCc1ccccc1 | 1472 |
| phenyl | CC(=O)OCNC(=O)NCc1ccccc1 | CC(=O)OC[N-]C(=O)NCc1ccccc1 | 1470 |
| carboxy | CC(=O)OCNC(=O)NCC(=O)O | CC(=O)OC[N-]C(=O)NCC(=O)O | 1407 |
| methoxycarbonyl | COC(=O)CNC(=O)NCOC(C)=O | COC(=O)CNC(=O)[N-]COC(C)=O | 1470 |
| ethynyl | C#CCNC(=O)NCOC(C)=O | C#CCNC(=O)[N-]COC(C)=O | 1466 |
| amino | CC(=O)OCNC(=O)NCN | CC(=O)OC[N-]C(=O)NCN | 1469 |
| H | CNC(=O)NCOC(C)=O | CNC(=O)[N-]COC(C)=O | 1484 |
| bromo | CC(=O)OCNC(=O)NCBr | CC(=O)OC[N-]C(=O)NCBr | 1436 |
| ethyl | CCCNC(=O)NCOC(C)=O | CCCNC(=O)[N-]COC(C)=O | 1481 |

Proton affinity

| substituent | molecule | product | proton affinity (kJ/mol) |
| --- | --- | --- | --- |
| amino | Nc1cccc(NC(=O)CCc2ccccc2)c1 | Nc1cccc(NC(=[OH+])CCc2ccccc2)c1 | 931 |
| methyl | Cc1cccc(NC(=O)CCc2ccccc2)c1 | Cc1cccc(NC(=[OH+])CCc2ccccc2)c1 | 920 |
| bromo | O=C(CCc1ccccc1)Nc1cccc(Br)c1 | [OH+]=C(CCc1ccccc1)Nc1cccc(Br)c1 | 900 |
| H | O=C(CCc1ccccc1)Nc1ccccc1 | [OH+]=C(CCc1ccccc1)Nc1ccccc1 | 917 |
| fluoro | O=C(CCc1ccccc1)Nc1cccc(F)c1 | [OH+]=C(CCc1ccccc1)Nc1cccc(F)c1 | 902 |
| chloro | O=C(CCc1ccccc1)Nc1cccc(Cl)c1 | [OH+]=C(CCc1ccccc1)Nc1cccc(Cl)c1 | 902 |
| hydroxy | O=C(CCc1ccccc1)Nc1cccc(O)c1 | Oc1cccc(NC(=[OH+])CCc2ccccc2)c1 | 914 |
| mercapto | O=C(CCc1ccccc1)Nc1cccc(S)c1 | [OH+]=C(CCc1ccccc1)Nc1cccc(S)c1 | 916 |

| substituent | molecule | product | proton affinity (kJ/mol) |
| --- | --- | --- | --- |
| acetoxy | CC(=O)Oc1nccc([N+](=O)[O-])n1 | CC(=O)Oc1nccc([N+](=O)[O-])[nH+]1 | 861 |
| H | O=[N+]([O-])c1ccncn1 | O=[N+]([O-])c1ccnc[nH+]1 | 830 |
Encourage him to get a checkup
Don't ignore the changes. Open up and talk to him about your observations. Be loving. Be supportive, understanding, never critical. Encourage him to have a thorough physical check-up to verify what is going on. Androgen deficiency can be helped. There are treatments against bone loss, muscle weakness, loss of libido and depression.
And let him open up
It may not be a physical condition, his symptoms may be emotionally based. Again, good communication is essential. If he has trouble talking to you, you might encourage him to visit his best friend who lives across the country. Create a window for him to open up, make him feel safe to share his doubts, his fears, his disappointments.
Let him know that he is heard and appreciated.
If he's been depressed for over a month, suggest a visit with a therapist. Maybe he cannot understand what bothers him deeply. He may find help in talking to a professional a couple of times.
Be a proactive partner
Help him to spruce up his life. Arrange for little weekend trips. Encourage him to take up a new hobby, surprise him with movie tickets to the latest comedy.
Start exercising together. It will help your bones, your heart, your lungs. Reap the benefit of exercise together, it releases seratonin that will increase your sense of well being and boost your libido.
Pay attention!
Heats of reaction (calculated, isolated molecules, 298.15 K, machine-learned potential, ±0.9 kcal/mol)

reaction: type, ΔH (kcal/mol)
- CSc1cc(C2CC2)cc(C(F)(F)F)c1 + chlorine (ClCl) ⇌ CSc1cc(C2CC2Cl)cc(C(F)(F)F)c1 + hydrogen chloride (Cl): chlorination of a saturated carbon, -27.6
- CSc1cc(C2CC2)cc(C(F)(F)F)c1 + hydrogen ([H][H]) ⇌ CCCc1cc(SC)cc(C(F)(F)F)c1: opening of the three-membered ring with hydrogen, -35.5
- CSc1cc(C=O)cc(C(F)(F)F)c1 + methanol (CO) ⇌ COC(O)c1cc(SC)cc(C(F)(F)F)c1: addition of methanol to the carbonyl group, -8.9
- CSc1cc(C=O)cc(C(F)(F)F)c1 + hydrogen cyanide (C#N) ⇌ CSc1cc(C(O)C#N)cc(C(F)(F)F)c1: addition of hydrogen cyanide to the carbonyl group, -8.5
- CSc1cc(CO)cc(Cc2ccccc2)c1 + nitric acid (O[N+](=O)[O-]) ⇌ CSc1cc(CO)cc(Cc2ccccc2[N+](=O)[O-])c1 + water (O): nitration of the aromatic ring with nitric acid, -29.1
- CSc1cc(CO)cc(Cc2ccccc2)c1 + hydrogen peroxide (OO) ⇌ CS(=O)c1cc(CO)cc(Cc2ccccc2)c1 + water (O): oxidation of the sulfur atom with hydrogen peroxide, -50.5
- CSc1cc(CO)cc(S(C)(=O)=O)c1 + hydrogen peroxide (OO) ⇌ CS(=O)c1cc(CO)cc(S(C)(=O)=O)c1 + water (O): oxidation of the sulfur atom with hydrogen peroxide, -49.7
- CSc1cc(CO)cc(S(C)(=O)=O)c1 + nitric acid (O[N+](=O)[O-]) ⇌ CSc1cc(S(C)(=O)=O)cc(CO)c1[N+](=O)[O-] + water (O): nitration of the aromatic ring with nitric acid, -24.7
- CSc1cc(Cc2ccccc2)cc(N(C)C)c1 + nitric acid (O[N+](=O)[O-]) ⇌ CSc1cc(Cc2ccccc2[N+](=O)[O-])cc(N(C)C)c1 + water (O): nitration of the aromatic ring with nitric acid, -29.0
- CSc1cc(Cc2ccccc2)cc(N(C)C)c1 + methane (C) ⇌ CSc1cc(C)cc(N(C)C)c1 + toluene (Cc1ccccc1): exchange of groups with methane, 4.0
- CSc1cc(N)cc(OC(C)=O)c1 + chlorine (ClCl) ⇌ CSc1cc(N)cc(OC(=O)CCl)c1 + hydrogen chloride (Cl): chlorination of a saturated carbon, -22.3
- CSc1cc(N)cc(OC(C)=O)c1 + methane (C) ⇌ ethane (CC) + CSc1cc(N)cc(OC=O)c1: exchange of groups with methane, 9.9

* * *

Bond dissociation enthalpy by substituent, computed (gas phase, 298.15 K, ±2 kJ/mol)

substituent: molecule | product | bond dissociation enthalpy (kJ/mol)
vinyl: C=CCOCOCS | C=C[CH]OCOCS + [H] | 340
cyclobutyl: SCOCOCC1CCC1 | SCOCO[CH]C1CCC1 + [H] | 395
2-oxopropyl: CC(=O)CCOCOCS | CC(=O)C[CH]OCOCS + [H] | 402
difluoromethyl: FC(F)COCOCS | FC(F)[CH]OCOCS + [H] | 403
H: COCOCS | [CH2]OCOCS + [H] | 407

benzyl: CN(CS(C)(=O)=O)C(=O)CCc1ccccc1 | CN([CH]S(C)(=O)=O)C(=O)CCc1ccccc1 + [H] | 406
bromo: CN(CS(C)(=O)=O)C(=O)CBr | CN([CH]S(C)(=O)=O)C(=O)CBr + [H] | 407
methylsulfonyl: CN(CS(C)(=O)=O)C(=O)CS(C)(=O)=O | CN([CH]S(C)(=O)=O)C(=O)CS(C)(=O)=O + [H] | 409
carboxy: CN(CS(C)(=O)=O)C(=O)CC(=O)O | CN([CH]S(C)(=O)=O)C(=O)CC(=O)O + [H] | 410
nitro: CN(CS(C)(=O)=O)C(=O)C[N+](=O)[O-] | CN([CH]S(C)(=O)=O)C(=O)C[N+](=O)[O-] + [H] | 413

H: N#CC(O)CC1CCC1 | N#CC(O)[CH]C1CCC1 + [H] | 418
propargyl: C#CCC(O)(C#N)CC1CCC1 | C#CCC(O)(C#N)[CH]C1CCC1 + [H] | 419
2-thienyl: N#CC(O)(CC1CCC1)c1cccs1 | N#CC(O)([CH]C1CCC1)c1cccs1 + [H] | 419
2-hydroxyethyl: N#CC(O)(CCO)CC1CCC1 | N#CC(O)([CH]C1CCC1)CCO + [H] | 420
acetoxy: CC(=O)OC(O)(C#N)CC1CCC1 | CC(=O)OC(O)(C#N)[CH]C1CCC1 + [H] | 424
Above all, don't ignore the situation. Many men feeling isolated take refuge in drowning their sorrow in alcohol or misguided adventures that can destroy your relationship. Remember, life is what we make of it. For a woman or a man midlife crisis is just that, the challenge to overcome it and keep on enjoying the sweet journey of life.
E-mail Jacqui your question: or by regular mail to: PO Box 491341, Los Angeles, CA 90049. Visit: We never reveal or give out names or addresses. (c) 2003